Sunday, June 29, 2008


Drawn to New Orleans

Students from 152 Campuses Rally to Rebuild New Orleans on July 4th

Dog Town City Bark

No Flood Insurance Hangs 'Em High And Dry

Illinois flood assistance and hard truth~Many may be advised to give up homes not covered for flood damage.

Bill requiring mandatory flood insurance assailed
~Pending federal legislation requiring homeowners protected by levees and dams to buy flood insurance is being challenged by local and national leaders who say the proposal would force thousands and perhaps millions of people to buy insurance.

slabbed~Insurance news blogging the way ya'momma would'a fed it to'ya--if ya'momma was Molly Ivins and yer'daddy H.L. Mencken
...and yer uncle'daddy: Clarence Darrow

Insurance threat forces municipalities to reconsider flood maps

Jindal repeats right wing talking point about oil spillage after Katrina/Rita
~Your Right Hand Thief

Mike Huckabee falsely claimed "not one drop of oil was spilled" during Hurricane Katrina
~nea & verily nor could enough oileth passeth through even the butt of an angel what rideth a camel onto the head of a needle...that too!
~Editilla stigmatabates~
...and reposts this one from yesterday's Ladda, as it would appear from da'Noble Oyster's restless, relentless, reparteific, riparian, reptiliac, rigor mortificient, repo'maniacle hammering of this Demon onto the Cross of Jindal's record, to wit:
GOD IS IN DA'HOUSE and it is OK to LIE if that will make Jesus come early, prematurely premadonna.
Are we maybe looking at Vicodandy McSame's Wife's
White House Medicine Cabinet here: Vitter? Craig? Huckster? Jindal? Mitt? Jezuz Judaz Prezley...
--da'horrrraah--sssombody tt'row me a hhit off'dddat!

Aral Sea region, reproduction of a photograph of the Kokaral peninsula~UNESCO
United States Participation in UNESCO’s International Hydrological Program Intergovernmental Council Meeting
June, 2008

U.S. Threatened to Attack Saudi Arabia During 1973 Oil Embargo

Florida Buys U.S. Sugar to Save Everglades~Sugar land deal may open a natural path to restore the Everglades
~"There's clearly a philosophical divide between the Corps, who want to build more structures, and those of us who believe that nature can do a good job by itself,"
said Stuart Pimm, professor of conservation ecology at Duke University. "Yes, it could be a natural system, but only if the Corps could be persuaded not to over-engineer it."

City's reservoirs epicenter of flood fight

Turning a frown upside down ~James Bruggers
~The U.S. Army Corps of Engineers did their best to bury the important news in a press release it issued yesterday, following my inquiries about a problem at the leaky Wolf Creek Dam that I had heard about from unofficial sources.
"...closing the grout line with our current grout processes is not possible?"
If I were Jon Stewart, or if I lived down river from the massive dam that the Army Corps considers among its top five most dangerous, at those words I'd shake my head back and forth, make a funny noise and rub my eyes, as if to say, "What the %$&^?"
The dam is reportedly settling at a rate of one-eighth of an inch per year, but the section in question, has dropped nearly an inch in the past year.

Dams of death:
Army Corps of Engineers' secrecy puts lives at risk~David Cuillier

The Flood of 2008
~The Amateur Magician

Farm View: Farmers optimistic about fall harvest

Police see uptick in crime after flooding

## Crystal structures (calculated, from a machine-learned potential, ±0.05 eV per atom)

Cs2Ca5N4
Space group P4/ncc (No. 130), 44 atoms in the conventional cell, origin choice 2
Cell: a = 7.829 Å, c = 17.332 Å
Cs ×8 at 0.9839 0.0161 0.2500; neighbours 4 N at 3.16–4.02 Å
Ca ×4 at 0.7500 0.7500 0.4166; neighbours 4 N at 2.55 Å
Ca ×16 at 0.1370 0.5803 0.4360; neighbours 4 N at 2.36–2.55 Å
N ×16 at 0.6305 0.0534 0.4171; neighbours 5 Ca at 2.36–2.55 Å, 2 Cs at 3.16–4.02 Å
Volume 265.6 Å³ per formula unit, formation energy −4.44 eV per formula unit

---

NaLiMoH4O6
Space group Pbca (No. 61), 104 atoms in the conventional cell
Cell: a = 8.162 Å, b = 10.262 Å, c = 13.135 Å
Na ×8 at 0.8486 0.0011 0.4075; neighbours 6 O at 2.33–2.44 Å
Li ×8 at 0.7691 0.4388 0.1373; neighbours 5 O at 2.01–2.15 Å
Mo ×8 at 0.4906 0.1916 0.4754; neighbours 4 O at 1.75–1.78 Å
H ×8 at 0.9180 0.5971 0.2609; neighbours 1 O at 0.98 Å
H ×8 at 0.9126 0.6628 0.1557; neighbours 1 O at 0.98 Å
H ×8 at 0.7308 0.2821 0.3054; neighbours 1 O at 0.98 Å
H ×8 at 0.8922 0.3573 0.3117; neighbours 1 O at 0.98 Å
O ×8 at 0.6395 0.1523 0.3819; neighbours 1 Mo at 1.77 Å, 1 Na at 2.33 Å
O ×8 at 0.4329 0.3560 0.4573; neighbours 1 Mo at 1.77 Å, 1 Li at 2.01 Å, 2 Na at 2.40 Å
O ×8 at 0.5681 0.1741 0.6010; neighbours 1 Mo at 1.78 Å, 1 Li at 2.06 Å
O ×8 at 0.3202 0.0890 0.4625; neighbours 1 Mo at 1.75 Å, 1 Li at 2.15 Å, 1 Na at 2.38 Å
O ×8 at 0.5685 0.4212 0.6885; neighbours 2 H at 0.98 Å, 1 Li at 2.07 Å, 1 Na at 2.33 Å
O ×8 at 0.7835 0.3616 0.2811; neighbours 2 H at 0.98 Å, 1 Li at 2.05 Å, 1 Na at 2.44 Å
Volume 137.5 Å³ per formula unit, formation energy −22.38 eV per formula unit

---

Ag2CaO4
Space group Ama2 (No. 40), 28 atoms in the conventional cell
Cell: a = 9.479 Å, b = 10.668 Å, c = 3.556 Å
Ca ×4 at 0.2500 0.4156 0.0518; neighbours 8 O at 2.24–3.12 Å
Ag ×8 at 0.5659 0.3608 0.4926; neighbours 5 O at 1.97–2.65 Å
O ×8 at 0.8875 0.2268 0.8780; neighbours 3 Ag at 1.97–2.65 Å, 2 Ca at 2.31–3.12 Å
O ×4 at 0.7500 0.4528 0.5614; neighbours 2 Ag at 2.02 Å, 2 Ca at 2.24–2.29 Å
O ×4 at 0.5000 0.5000 0.1446; neighbours 2 Ag at 2.03 Å, 2 Ca at 2.56 Å
Volume 89.9 Å³ per formula unit, formation energy −6.65 eV per formula unit

---

Cs2OsBrClF4
Space group Fmm2 (No. 42), 36 atoms in the conventional cell
Cell: a = 9.783 Å, b = 10.128 Å, c = 8.349 Å
Cs ×8 at 0.2500 0.2500 0.7427; neighbours 8 F at 3.23–3.36 Å, 2 Cl at 3.52 Å, 2 Br at 3.55 Å
Os ×4 at 0.0000 0.0000 0.0014; neighbours 4 F at 1.93–1.96 Å, 1 Cl at 2.34 Å, 1 Br at 2.48 Å
Br ×4 at 0.0000 0.5000 0.7983; neighbours 1 Os at 2.48 Å, 4 Cs at 3.55 Å
Cl ×4 at 0.0000 0.0000 0.7209; neighbours 1 Os at 2.34 Å, 4 Cs at 3.52 Å
F ×8 at 0.0000 0.3067 0.5002; neighbours 1 Os at 1.96 Å, 4 Cs at 3.23–3.31 Å
F ×8 at 0.3030 0.0000 0.5006; neighbours 1 Os at 1.93 Å, 4 Cs at 3.28–3.36 Å
Volume 206.8 Å³ per formula unit, formation energy −18.43 eV per formula unit

---

C2H2N3
Space group Pnma (No. 62), 56 atoms in the conventional cell
Cell: a = 6.499 Å, b = 7.528 Å, c = 13.087 Å
H ×4 at 0.0059 0.7500 0.5379; neighbours 1 N at 1.04 Å
H ×8 at 0.2064 0.6356 0.5869; neighbours 1 N at 1.03 Å
H ×4 at 0.0470 0.7500 0.6623; neighbours 1 N at 1.02 Å
C ×8 at 0.0006 0.6578 0.1196; neighbours 1 N at 1.35 Å, 2 C at 1.39–1.42 Å
C ×8 at 0.3468 0.5422 0.3420; neighbours 1 N at 1.16 Å, 1 C at 1.42 Å
N ×4 at 0.1199 0.7500 0.5934; neighbours 4 H at 1.02–1.04 Å
N ×8 at 0.1782 0.6039 0.0767; neighbours 1 N at 1.33 Å, 1 C at 1.35 Å
Back to the page.

Long road to recovery for arts groups

National Weather Service on Flood Threat to Those Downstream ~Kevin Gosztola

Farmers, Residents, National Guard shore up Missouri levees at West Alton, Portage des Sioux

BNSF Flood Advisory:
BNSF restored limited service over its Transcon route at 1:45 a.m. CT today, Saturday, June 28, when one of the two main lines near Marceline, MO., was re-opened. The second mainline track in that area remains flooded but is estimated to return to service late on Saturday, June 28, 2008.

Hike for a Cause, rebuilding our parks one step at a time
~On March 1, 2009, Katie Glennemeier, Adam Herman, and Jen Carlston, will begin a 2,200 mile charity hike of the Appalachian Trail,
from Georgia to Maine, to build a nature trail in
St. Bernard State Park, Louisiana.

Our trip to New Orleans
~Megan's Blog

Destruction.. ergo Construction
~Did We Survive Katrina or Not?

One vacationer's guide to New Orleans

Indonesian art & craft store takes root in French Quarter ~Jakarta Post

New Orleans musicians to kick off Democratic convention

FYYFF It’s Black and Gold Forever

1 comment:

  1. Thanks for the comment! we are working with the state park, The donations will go straight to them.

    Our hike will begin the first week of march 2009.
    You have a great blog here. do you mind if I post a link in ours?
